A Flood of Money

sometimes cavalier attitude. Perhaps things just seem worse in print ie. email and I truly feel for those who find it more difficult to prepare for what is certain to be more volatile times. My intention has always been to call for objectivity and I felt that at times this site tended to sway from that and I wanted to bring things back to the scientific method approach of things because in the end I think all people are served better by it. At times my comments can be rash and it’s only to raise awareness and to ‘call out’ people who have written inflammatory posts trying to spark fear. As with Chris, I too an am optimist and I truly, truly hope we all come out for the better.

Reuben, you are a welcome poster to my posts, anytime! Your comments are well thought through and I don’t take them as an attack in any way and this is exactly the kind of debate I was looking to foster. You are quite right that I tend to think of things in dollars rather than relative purchasing power, and my only defence is that 99% of people probably do the same :slight_smile: … that being said, you are quite right and that is something I intend to change with a refocus of my portfolio to represent some longer term assets like commodities, gold etc… I think what I’m striving for is a more balanced approach. During my hedge fund career, everything was short term including good bonuses and I guess that’s where I get my ‘dollar’ view on things but as I now am at a different stage, my portfolio should reflect such changes and a component will definitely go towards not only principal protection and growth but protection against inflation. Hopefully with more good debates like this, we will dilute the other inflammatory, fear mongering posts and replace it with more objective fact finding debates. You only need to read the left hand margin summary of posts to see that this has not yet happened.


i very much appreciate your posts i have learned a lot about objectivity in the markets and support your efforts to further the dialog( i hate debates as i have no need to be right) i have never in my life owned or traded a stock i have been in real estate for over thirty years. i have found that to be very rewarding. the idea of providing something of value for others whether it be a piece of land or a home. i guess that is why i never "played" the markets. i just went ahead and rehabbed properties and made a little money by adding value to something.

i know you are a good person and are interested in sharing your knowledge of markets. i am sure you really care about the community where you live and support many worthwhile causes. i am also sure that you invest responsibly in companies which are committed to sustainability and doing no harm to the environment. from reading most of the posts on this site i kinda get that most are really concerned about the "commons" and a win/win economic system. that is why i spend so much time on this site. the info in the crash course and the dialog of the people here has provided a real sense of community around the idea that maybe the mememememe paradigm has been an abject failure. for the majority of people on the planet.

anyway i guess i am just rambling but i just want youi to know i appreciate you being here and if you have some extra

i am on the board of directors of a non profit that does charitable work in india ,ghana argentina and the dominican republic.

we sure could use the help , just in case you have some money to spare

om shanti


My brother is a contractor and we’ve always talked about doing sometihng for other less fortunate countries by helping to build schools or shelter. I will definitely keep your charity in mind and thanks for the kind words.

just go to atouchoflove.org

…or villagelifeoutreach.org


looks like a great org.

i administer our program in india when i am there for 6 months.

i firmly believe that virtually every, environmental, economic, social, energy etc. problem on the planet today can be traced to over population.

i was happy to see that village life is committed to educating girls because in countries where the girls are educated the birth rate is 2 or less and where they are not it is 6+ when women are empowered thru education the entire picture changes.

thank you for turning me onto them. how did you hear about them?

Village Life was founded by a good friend, an MD, that I have known since I was six years old. He invited me to be on the early board of directors because of my area of expertise; I am a urban/economic geographer (finally completing my PhD), with interests in developmental disparities. I am an individual with the perspective that academics have the responsibilty to be activists…employing their expertise to better peoples lives in a manner that empowers them. The org is based out of Cincinnati, OH and has partnerships, not only with the villages we serve, but also many colleges and departments at the University of Cincinnati.

Excuse my terrible grammar

My english was just terrible

[Task]
Keep only the lines further down with "Conformers".

[Data]
'''
Conformers of C#CC[C@H](/C=C\F)OC=C, computed (isolated molecules, atoms numbered as in the SMILES, hydrogens last, ±0.004 eV)

| conformer | shape | ΔE (eV) |
| --- | --- | --- |
| 1 | C2-C3-C4-C5 -176°; C3-C4-C5-C6 116°; C3-C4-O8-C9 -162°; C4-O8-C9-C10 0° | 0.000 |
| 2 | C2-C3-C4-C5 -63°; C3-C4-C5-C6 126°; C3-C4-O8-C9 -169°; C4-O8-C9-C10 -171° | 0.034 |
| 3 | C2-C3-C4-C5 55°; C3-C4-C5-C6 108°; C3-C4-O8-C9 -78°; C4-O8-C9-C10 -2° | 0.039 |
| 4 | C2-C3-C4-C5 55°; C3-C4-C5-C6 127°; C3-C4-O8-C9 -168°; C4-O8-C9-C10 -172° | 0.052 |
| 5 | C2-C3-C4-C5 -66°; C3-C4-C5-C6 111°; C3-C4-O8-C9 -77°; C4-O8-C9-C10 158° | 0.070 |
'''

[Answer]
Conformers of C#CC[C@H](/C=C\F)OC=C, computed (isolated molecules, atoms numbered as in the SMILES, hydrogens last, ±0.004 eV)